# Material
**Calculated isomers of C12H14F3N3O3S2 (gas phase, 298.15 K, machine-learned potential, ±0.04 eV)**

isomer: relative enthalpy (eV)
O=S(=O)(N[C@@]12CCN[C@]1(OC(F)(F)F)CCS2)c1ccncc1: 0.000
C#CCS(=O)(=O)[C@@H]1C[C@@H]([C@@H](O)n2cnnc2C(F)(F)F)CCS1: 2.363

* * *

**Effects of one substituent, computed (gas phase, 298.15 K, machine-learned potential, ±0.5 kcal/mol)**

**Bond dissociation enthalpy**

substituent	molecule	product	bond dissociation enthalpy (kcal/mol)
methylthio	COCC(CC=O)SC	CO[CH]C(CC=O)SC + [H]	94.1
methoxy	COCC(CC=O)OC	CO[CH]C(CC=O)OC + [H]	94.2
4-methoxyphenyl	COCC(CC=O)c1ccc(OC)cc1	CO[CH]C(CC=O)c1ccc(OC)cc1 + [H]	94.8
4-nitrophenyl	COCC(CC=O)c1ccc([N+](=O)[O-])cc1	CO[CH]C(CC=O)c1ccc([N+](=O)[O-])cc1 + [H]	94.8
trimethylsilyl	COCC(CC=O)[Si](C)(C)C	CO[CH]C(CC=O)[Si](C)(C)C + [H]	94.9
H	COCCCC=O	CO[CH]CCC=O + [H]	95.4
allyl	C=CCC(CC=O)COC	C=CCC([CH]OC)CC=O + [H]	96.0

**Deprotonation enthalpy**

substituent	molecule	product	deprotonation enthalpy (kcal/mol)
nitro	O=[N+]([O-])NC(=S)NC1CC1	O=[N+]([O-])[N-]C(=S)NC1CC1	325.2
trifluoromethyl	FC(F)(F)NC(=S)NC1CC1	FC(F)(F)[N-]C(=S)NC1CC1	330.2
4-(trifluoromethyl)phenyl	FC(F)(F)c1ccc(NC(=S)NC2CC2)cc1	FC(F)(F)c1ccc([N-]C(=S)NC2CC2)cc1	331.0
oxiranyl	S=C(NC1CC1)NC1CO1	S=C([N-]C1CO1)NC1CC1	339.7
2-oxopropyl	CC(=O)CNC(=S)NC1CC1	CC(=O)C[N-]C(=S)NC1CC1	341.3
H	NC(=S)NC1CC1	[NH-]C(=S)NC1CC1	347.8

substituent	molecule	product	deprotonation enthalpy (kcal/mol)
cyano	N#CC(N)(O)CC=O	N#CC(N)(O)[CH-]C=O	337.5
trifluoromethoxy	NC(O)(CC=O)OC(F)(F)F	NC(O)([CH-]C=O)OC(F)(F)F	338.4
mercapto	NC(O)(S)CC=O	NC(O)(S)[CH-]C=O	342.4
propargyl	C#CCC(N)(O)CC=O	C#CCC(N)(O)[CH-]C=O	347.4
isopropyl	CC(C)C(N)(O)CC=O	CC(C)C(N)(O)[CH-]C=O	349.3
4-aminophenyl	Nc1ccc(C(N)(O)CC=O)cc1	Nc1ccc(C(N)(O)[CH-]C=O)cc1	349.5
H	NC(O)CC=O	NC(O)[CH-]C=O	352.3

* * *

**Geometry, computed (isolated molecules, Å, at the energy minimum)**

C=C[C@@H]1CC[C@@H]1c1cccs1, C10H12S:

23
C10H12S
H -0.817 -3.684 -0.232
C 1.577 2.004 1.778
H 0.844 0.094 -1.942
H 1.138 2.087 -0.388
H -1.577 -1.596 -1.152
S -0.364 0.501 2.462
C -0.207 -0.167 -2.061
C -0.227 0.902 0.793
C 0.086 -3.180 0.088
C 0.859 1.710 0.584
H 0.828 -3.771 0.606
H 1.350 1.473 3.901
C 0.273 -1.882 -0.150
H 2.456 2.628 1.817
C -0.700 -1.015 -0.863
H -2.177 0.251 0.263
H -0.362 -0.578 -3.055
H 1.187 -1.403 0.186
C -1.189 0.321 -0.190
C -1.134 0.973 -1.593
H -2.107 0.924 -2.078
H -0.762 1.994 -1.650
C 1.023 1.414 2.877

Rotational constants (GHz): 1.475, 0.773, 0.618

C=CC[C@@H]1CC[C@@H]1C(=C)C, C10H16:

26
C10H16
H -2.382 -0.872 1.506
H 2.724 3.655 0.674
C -0.825 -0.735 -0.744
H 1.476 -0.267 0.917
C -0.841 -1.747 0.355
H 2.911 1.444 -0.298
H -0.929 -1.257 -1.701
H -1.959 0.846 0.264
C -0.600 1.302 -1.389
H -0.062 -3.430 -0.718
H -1.648 -2.428 2.177
C -1.666 -1.675 1.401
C 0.393 0.237 -0.870
H 1.161 -2.482 0.106
H -0.665 1.296 -2.476
H 0.240 0.953 1.161
C 2.046 1.692 0.309
C -1.751 0.497 -0.745
C 0.144 -2.869 0.195
H -0.440 2.323 -1.047
C 1.954 2.914 0.832
H 1.174 -0.074 -1.566
H 1.106 3.199 1.441
C 1.017 0.619 0.469
H 0.109 -3.556 1.038
H -2.688 0.416 -1.291

Rotational constants (GHz): 2.011, 0.844, 0.732

C=CC[C@@H]1CC[C@@H]1C(C)C, C10H18:

28
C10H18
H -2.005 3.890 -2.220
C -0.415 0.194 1.798
C -1.043 0.044 -0.266
C -1.299 3.288 -1.668
C 1.301 -2.123 -0.907
H 3.051 -2.000 1.213
H -0.682 -1.752 0.893
C -0.148 -0.824 0.667
C -1.653 0.675 1.008
C 1.278 -1.167 0.280
H 2.323 -2.352 -1.210
H -0.652 3.798 -0.965
H -0.571 -0.193 2.802
C 2.017 -1.769 1.470
H -1.852 1.745 0.973

# Request
How many lines before this contain "NC1CO1"?

# Reply
1

Life Insurance for Someone Who Had a Heart Attack

Heart attacks and life insurance
Is it possible to get life insurance for someone that had a heart attack? There are now several life insurers that will make favorable offers: sometimes as good as a standard rate for life insurance.
At it’s most basic, a heart attack (myocardial infarction) is when heart muscle cells become severely damaged due to lack of oxygen. This happens when oxygen carrying blood is dramatically reduced or cut off entirely to some of the heart muscle. The blood restriction is usually caused by a clot that forms on broken off plaque.
So in summary, here is the three step process to developing a heart attack:
- allow plaque to form from fatty deposits in coronary arteries as this will narrow the arteries
- allow a clot to form around a piece of broken off plaque
- let the clot get clogged in a narrow coronary artery
- This clot can now shut down oxygen carrying blood flow to some heart muscle, and viola you have damaged heart muscle.
Why is damaged heart muscle a problem?
Damaged heart muscle heal by forming scar tissue. This scar tissue does not work as good as normal heart tissue. As a result, the heart will have to compensate in order to keep up with the body’s requirement. This extra work can cause the heart to build up extra muscle and become stiffer. The stiffer (less elastic heart) may eventually not be able to pump the required blood resulting in heart failure.
How do life insurers decide what rating to apply
An applicant who has suffered a heart attack (myocardial infarction) is individually underwritten using multiple factors:
- age when episode(s) occurred
- the degree of coronary artery disease
- which vessels have been damaged
- treatments and medications
- other medical conditions such as hypertension, kidney disease, diabetes
Who has the best chance of receiving a favorable life insurance rating?
- Someone who had a single episode after the age of fifty, and
- has a single blood vessel disease
- normal left ventricle function
- improved cardiac risk factors
What rate class could someone really expect?
It depends on all the risk factors of course. But, a typically someone that had heart attack after age 40 could expect an increase of 100-200%.
Most companies will decline someone who had an episode prior to age 40. If they are declined for regular underwriting there are usually ‘guaranteed issue’ plans available. Guaranteed issue plans have limited death benefits for first few years.